== Material ==
**Bond lengths and angles, computed (isolated molecules, atoms numbered as in the SMILES, hydrogens last)**

**COCC(=O)/C=C(\N)O**

bond: length (Å)
- C1-O2: 1.409
- O2-C3: 1.406
- C3-C4: 1.515
- C4=O5: 1.241
- C4-C6: 1.423
- C6=C7: 1.375
- C7-N8: 1.329
- C7-O9: 1.345

angle: value (degrees)
- C1-O2-C3: 111.2
- O2-C3-C4: 112.1
- C3-C4-O5: 116.4
- C3-C4-C6: 118.6
- O5-C4-C6: 125.0
- C4-C6-C7: 120.3
- C6-C7-N8: 124.2
- C6-C7-O9: 122.7
- N8-C7-O9: 113.1

**COCC(=O)/C=C(/O)C(F)F**

bond: length (Å)
- C1-O2: 1.411
- O2-C3: 1.403
- C3-C4: 1.517
- C4=O5: 1.220
- C4-C6: 1.463
- C6=C7: 1.343
- C7-O8: 1.344
- C7-C9: 1.510
- C9-F10: 1.370
- C9-F11: 1.353

angle: value (degrees)
- C1-O2-C3: 111.4
- O2-C3-C4: 111.9
- C3-C4-O5: 117.6
- C3-C4-C6: 117.6
- O5-C4-C6: 124.7
- C4-C6-C7: 123.5
- C6-C7-O8: 119.9
- C6-C7-C9: 124.9
- O8-C7-C9: 115.2
- C7-C9-F10: 107.7
- C7-C9-F11: 109.7
- F10-C9-F11: 106.3

**COCC(=O)/C=C(\O)CO**

bond: length (Å)
- C1-O2: 1.411
- O2-C3: 1.402
- C3-C4: 1.510
- C4=O5: 1.239
- C4-C6: 1.438
- C6=C7: 1.359
- C7-O8: 1.326
- C7-C9: 1.499
- C9-O10: 1.410

angle: value (degrees)
- C1-O2-C3: 111.3
- O2-C3-C4: 111.3
- C3-C4-O5: 117.2
- C3-C4-C6: 120.1
- O5-C4-C6: 122.8
- C4-C6-C7: 119.5
- C6-C7-O8: 123.1
- C6-C7-C9: 124.4
- O8-C7-C9: 112.5
- C7-C9-O10: 111.8

-----

Relaxed molecules, calculated positions (Å). Atoms in the order of the SMILES, hydrogens last

Positions:
C1 0.768 2.390 0.791
S2 -0.184 1.253 -0.162
O3 0.457 1.094 -1.438
O4 -1.559 1.657 -0.106
C5 -0.024 -0.276 0.733
C6 -0.789 -1.393 0.034
C7 -0.131 -1.928 -1.216
F8 -0.935 -2.890 -1.749
Br9 1.591 -2.745 -0.813
H10 1.799 2.052 0.830
H11 0.701 3.339 0.263
H12 0.335 2.481 1.783
H13 -0.440 -0.095 1.723
H14 1.038 -0.505 0.818
H15 -1.782 -1.039 -0.251
H16 -0.919 -2.223 0.728
H17 0.074 -1.174 -1.967

Bonds of each atom but hydrogen, with their lengths:
C1: S2 1.763, H10 1.086, H11 1.088, H12 1.086
S2: C1 1.763, O3 1.437, O4 1.434, C5 1.779
O3: S2 1.437
O4: S2 1.434
C5: S2 1.779, C6 1.524, H13 1.089, H14 1.090
C6: C5 1.524, C7 1.511, H15 1.092, H16 1.090
C7: C6 1.511, F8 1.362, Br9 1.948, H17 1.084
F8: C7 1.362
Br9: C7 1.948

Double bonds: S2=O3, S2=O4

SMILES: CS(=O)(=O)CC[C@H](F)Br


Positions:
C1 -0.877 -1.147 -2.278
C2 -1.085 -1.790 -0.914
C3 -1.116 -0.767 0.210
C4 0.230 -0.181 0.551
O5 1.259 -0.577 0.042
C6 0.235 0.903 1.612
C7 1.103 2.122 1.325
N8 2.349 1.852 0.869
O9 0.694 3.243 1.555
H10 0.069 -0.611 -2.315
H11 -1.678 -0.440 -2.498
H12 -0.867 -1.897 -3.067
H13 -2.025 -2.343 -0.908
H14 -0.288 -2.507 -0.717
H15 -1.506 -1.199 1.138
H16 -1.788 0.063 -0.028
H17 -0.770 1.266 1.812
H18 0.612 0.441 2.528
H19 2.539 0.935 0.499
H20 2.909 2.635 0.586

Bonds of each atom but hydrogen, with their lengths:
C1: C2 1.522, H10 1.088, H11 1.091, H12 1.089
C2: C1 1.522, C3 1.520, H13 1.091, H14 1.090
C3: C2 1.520, C4 1.507, H15 1.095, H16 1.094
C4: C3 1.507, O5 1.214, C6 1.517
O5: C4 1.214
C6: C4 1.517, C7 1.524, H17 1.087, H18 1.093
C7: C6 1.524, N8 1.354, O9 1.215
N8: C7 1.354, H19 1.007, H20 1.003
O9: C7 1.215

Double bonds: C4=O5, C7=O9

SMILES: CCCC(=O)CC(N)=O

== Request ==
Write out the line above that has "C4=O5: 1.220".

== Reply ==
- C4=O5: 1.220

This module is a library of some enumerations for the Haskell base types. These are used to construct enumerated generators for base types using enumerative strategies described in EnumStrat.lhs. Enumerations can be added as required for other base types here. The base types (Int, Char) are ``flat'', meaning there is no structure to their definition and no need to provide a rank to their generation. BaseEnum is an unranked enumeration to represent these flat types. Note that not all ``scalar'' types are base types, and may require ranked enumerations (e.g. Integer, Double). \begin{code}
module Test.GenCheck.Generator.BaseEnum
 ( makeBaseEnum
 , BaseEnum(..)
 , EnumGC(..)
 , getBase
 , getBaseUnsafe
 , enumList
 , enumBaseRange
 , enumBaseInt
 , enumBaseNat
 , enumBasePosInt
 , enumDfltInt
 , enumBaseChar
 , enumBaseBool
 , enumDfltChar
 , enumLowChar
 , enumUpperChar
 , enumDigitChar
 ) where

import Data.Char
import Data.List (genericLength)

import Test.GenCheck.Base.Base(Count)
\end{code} Base types are unranked. Base type enumerations are not memoized because they are more likely to be accessed randomly than linearly, and because they are generally very efficient. \begin{code}
type BaseSelector a = Count -> a
data BaseEnum a = Base {baseCount::Count, baseSelect :: BaseSelector a }

makeBaseEnum :: Count -> BaseSelector a -> BaseEnum a
makeBaseEnum cnt sel = Base cnt sel

getBase :: BaseEnum a -> Count -> Maybe a
getBase (Base c s) n | (n > 0)   = if c >= n then Just (s n) else Nothing
getBase _  _         | otherwise = Nothing

getBaseUnsafe :: BaseEnum a -> Count -> a
getBaseUnsafe  (Base _ s) n = s n
\end{code} Any list is a base enumeration, with the index provided by list position. Any instance of Haskell's Enum class provides a base enumeration, with enumBaseRng providing the enumeration over an arbitrary range of values. \begin{code}
enumList :: [a] -> BaseEnum a
enumList xs = makeBaseEnum (genericLength xs) (((!!) xs).fromInteger)

enumBaseRange :: (Enum a) => (a,a) -> BaseEnum a
enumBaseRange (l,u) = 
  let shift = toInteger (fromEnum l)
      cnt = ((toInteger (fromEnum u)) - shift) + 1
  in makeBaseEnum cnt (\x -> toEnum (fromInteger (x + shift - 1)))
\end{code} If the type is also Bounded, then the enumeration can be over the entire set of values. \begin{code}
enumBaseInt, enumBaseNat, enumBasePosInt, enumDfltInt :: BaseEnum Int
enumBaseInt    = enumBaseRange (minBound::Int, maxBound::Int)
enumBaseNat    = enumBaseRange (0::Int, maxBound::Int)
enumBasePosInt = enumBaseRange (1::Int, maxBound::Int)
enumDfltInt    = enumBaseRange (-100::Int, 100::Int)

enumBaseBool :: BaseEnum Bool
enumBaseBool = makeBaseEnum 2 (\k -> k==1)

enumBaseChar, enumDfltChar, enumLowChar, enumDigitChar, enumUpperChar :: BaseEnum Char
enumBaseChar   = enumBaseRange (minBound::Char, maxBound::Char)
enumDfltChar   = makeBaseEnum 95 (\k -> chr ((32 +) (fromInteger k))) -- ' ' to '~'
enumLowChar    = makeBaseEnum 26 (\k -> chr ((97 +) (fromInteger k)))
enumDigitChar  = makeBaseEnum 10 (\k -> chr ((48 +) (fromInteger k)))
enumUpperChar  = makeBaseEnum 26 (\k -> chr ((65 +) (fromInteger k)))

\end{code} GenCheck supplies an alternative interface to the Haskell Enum class, that provides a selector function for the type and a default range of values of that type. Any Enum instance has an automatic EnumGC instance, but this is not provided because the type variable is ambiguous, so must be explicitly provided. \begin{code}
class EnumGC a where
  base     :: BaseEnum a

instance EnumGC Int where
  base = let c = (toInteger (maxBound::Int)) - (toInteger (minBound::Int)) + (1 :: Integer)
         in Base c fromInteger

instance EnumGC Char where
  base = let c = ((toInteger.fromEnum) (maxBound::Char)) 
                 - ((toInteger.fromEnum) (minBound::Char)) + (1 :: Integer)
         in Base c (toEnum.fromInteger)